Who pressed self destruct?

what a weekend for trucknet uk, stooped to new lows in my opinion and started banning anyone who dares mention robk or start a new thread about it. I always thought this site was “by drivers for drivers” well it appears it should be “by drivers for certain drivers”

Unrelated to the article above, a data listing:
____________
# Relaxed crystal structures (calculated, ±0.03 eV per atom)

### Ag6MgMo10O33
Space group P1 (No. 1), 50 atoms in the conventional cell
Cell: a = 7.545 Å, b = 8.868 Å, c = 11.552 Å, α = 74.54 °, β = 78.31 °, γ = 70.78 °
Mg ×1 at 0.3736 0.2126 0.7654
Ag ×1 at 0.3541 0.9963 0.2585
Ag ×1 at 0.7141 0.8842 0.7410
Ag ×1 at 0.1790 0.4343 0.1936
Ag ×1 at 0.9127 0.4247 0.7303
Ag ×1 at 0.5478 0.5607 0.2704
Ag ×1 at 0.2081 0.5822 0.8484
Mo ×1 at 0.4354 0.2087 0.4720
Mo ×1 at 0.5942 0.7733 0.5252
Mo ×1 at 0.9310 0.2129 0.4747
Mo ×1 at 0.0948 0.7772 0.5161
Mo ×1 at 0.8735 0.8168 0.0525
Mo ×1 at 0.1013 0.1863 0.9852
Mo ×1 at 0.6354 0.2254 0.9764
Mo ×1 at 0.3101 0.8210 0.0040
Mo ×1 at 0.8147 0.0118 0.3150
Mo ×1 at 0.2098 0.9760 0.6752
O ×1 at 0.0279 0.9869 0.0046
O ×1 at 0.1333 0.6845 0.0547
O ×1 at 0.8334 0.3089 0.9533
O ×1 at 0.6547 0.0197 0.0683
O ×1 at 0.3438 0.0323 0.9238
O ×1 at 0.4398 0.3569 0.0370
O ×1 at 0.5096 0.6918 0.9459
O ×1 at 0.7680 0.6723 0.1389
O ×1 at 0.1748 0.3512 0.8619
O ×1 at 0.1415 0.2018 0.1204
O ×1 at 0.8419 0.8265 0.9071
O ×1 at 0.3521 0.8123 0.1482
O ×1 at 0.5968 0.2244 0.8318
O ×1 at 0.7592 0.1883 0.2078
O ×1 at 0.2268 0.8294 0.8140
O ×1 at 0.8910 0.8582 0.2335
O ×1 at 0.1417 0.1564 0.7356
O ×1 at 0.3992 0.3563 0.3398
O ×1 at 0.6470 0.6428 0.6615
O ×1 at 0.9575 0.3520 0.3411
O ×1 at 0.0608 0.6385 0.6491
O ×1 at 0.0384 0.0043 0.3715
O ×1 at 0.9868 0.9849 0.6085
O ×1 at 0.5512 0.0045 0.3818
O ×1 at 0.4778 0.9843 0.6201
O ×1 at 0.2206 0.6647 0.4123
O ×1 at 0.8282 0.3295 0.5791
O ×1 at 0.6232 0.6522 0.4264
O ×1 at 0.4020 0.3140 0.5856
O ×1 at 0.7118 0.1615 0.4538
O ×1 at 0.3163 0.8244 0.5475
O ×1 at 0.8328 0.8252 0.4854
O ×1 at 0.2038 0.1578 0.4955
Volume 697.8 Å³ per formula unit, formation energy -83.40 eV per formula unit

---

### Ag6MgMo10O33
Space group P1 (No. 1), 50 atoms in the conventional cell
Cell: a = 7.620 Å, b = 8.109 Å, c = 11.384 Å, α = 78.74 °, β = 75.34 °, γ = 75.67 °
Mg ×1 at 0.7431 0.3961 0.2777
Ag ×1 at 0.3440 0.0420 0.2549
Ag ×1 at 0.6528 0.9742 0.7478
Ag ×1 at 0.2420 0.4213 0.2094
Ag ×1 at 0.7747 0.5414 0.8241
Ag ×1 at 0.4049 0.6703 0.2812
Ag ×1 at 0.5431 0.3814 0.7402
Mo ×1 at 0.4505 0.2353 0.4799
Mo ×1 at 0.5470 0.7776 0.5192
Mo ×1 at 0.9465 0.2371 0.4844
Mo ×1 at 0.0448 0.7690 0.5301
Mo ×1 at 0.8449 0.7741 0.0546
Mo ×1 at 0.1573 0.2112 0.9506
Mo ×1 at 0.7263 0.1763 0.0133
Mo ×1 at 0.2698 0.8028 0.9814
Mo ×1 at 0.8297 0.9916 0.3212
Mo ×1 at 0.1800 0.0128 0.6766
O ×1 at 0.9923 0.9839 0.0010
O ×1 at 0.0954 0.6547 0.0349
O ×1 at 0.9021 0.3242 0.9664
O ×1 at 0.6534 0.9693 0.1008
O ×1 at 0.3407 0.0155 0.9013
O ×1 at 0.5330 0.3203 0.0712
O ×1 at 0.4628 0.6609 0.9209
O ×1 at 0.7444 0.6071 0.1482
O ×1 at 0.2631 0.3745 0.8728
O ×1 at 0.1858 0.1937 0.0980
O ×1 at 0.8028 0.7790 0.9130
O ×1 at 0.3012 0.8195 0.1236
O ×1 at 0.6976 0.1650 0.8687
O ×1 at 0.8085 0.1687 0.2017
O ×1 at 0.1943 0.8371 0.7903
O ×1 at 0.8975 0.8190 0.2414
O ×1 at 0.1079 0.1835 0.7593
O ×1 at 0.4743 0.3719 0.3248
O ×1 at 0.5769 0.6630 0.6590
O ×1 at 0.9779 0.3696 0.3308
O ×1 at 0.9890 0.6482 0.6688
O ×1 at 0.0419 0.9907 0.3762
O ×1 at 0.9656 0.0055 0.6194
O ×1 at 0.5621 0.9925 0.3798
O ×1 at 0.4444 0.0088 0.6174
O ×1 at 0.1431 0.6219 0.4312
O ×1 at 0.8409 0.3693 0.5918
O ×1 at 0.6071 0.6285 0.4185
O ×1 at 0.4036 0.3723 0.5841
O ×1 at 0.7266 0.1936 0.4415
O ×1 at 0.2826 0.8198 0.5390
O ×1 at 0.7971 0.8347 0.4956
O ×1 at 0.2078 0.1788 0.4953
Volume 652.8 Å³ per formula unit, formation energy -84.09 eV per formula unit
____________

an absolute ■■■■ up in my opinon and if anyone else agrees try this link but im sure it will be removed as we cant be advertising other sites now can we.


bloody hell that was quick :unamused:

There is one thread for discussion of Rob K’s departure…
feel free to use it.

Creating 10’s of seperate threads is just plain disruptive, and they will be moved and locked, folks who INSIST on repeatedly doing despite being asked not to will have their posting privelages suspended for a short time to allow them to calm down

folks who INSIST on repeatedly doing despite being asked not to will have their posting privelages suspended for a short time to allow them to calm down

Possibly you may want to include yourself on that list?

started banning anyone who dares mention robk

have we■■?
I wasnt aware of anyone who has been banned for mentioniing Rob k’
we have suspended accounts who insist on spamming the other forums/creating new threads /polls,

I dont see anyone who is discussing Rob K in the thread in this forum for that purpose and who isnt spamming other forums/creating new threads getting suspended.

But why let a little thing like facts get in the way of a good old manure stir ■■? :wink: :wink: :wink: :smiley: :smiley: :smiley: :smiley: :smiley:

Well there’s the globally applied “Yellow Card” you issued this weekend.

simply because I couldnt be arsed (yes arse is allowed :wink: :wink: ) to PM evryone seperatly… and a warning is not a suspension, and a suspension is not a ban. and also everyone now knows that there is a thread in here where they can express their views

what a weekend for trucknet uk, stooped to new lows in my opinion and started banning anyone who dares mention robk or start a new thread about it. I always thought this site was “by drivers for drivers” well it appears it should be “by drivers for certain drivers”

an absolute [zb] up in my opinon and if anyone else agrees try this link but im sure it will be removed as we cant be advertising other sites now can we.


wot a weekend indeed.i wonder wot the money men will make of it
after all thats wot the sites all about now aint it.
dictators running the site,being banned for airing your views on a certain subject,being told wot we can and cannot say on the forum.

deary me wot next?

wot a weekend indeed.i wonder wot the money men will make of it
after all thats wot the sites all about now aint it.
dictators running the site,being banned for airing your views on a certain subject,being told wot we can and cannot say on the forum.

deary me wot next?

You could of course , instead of muck raking have your say in an honest fashion :wink: :wink: :wink: :laughing: :laughing: :smiley:

No-one has been banned for saying Rob K shouldnt be banned, a couple of folks have decided to spam the forums with new threads and polls despite being asked to keep the discussion in the thread there for that purpose. because thety decided to carry on sopamming the forums they cannot post for a short period to allow them to cool off and to stop the spamming.

Still , why let facts get in the way eh■■? :wink: :wink: :wink:

exactly rikki, why let facts get in the way.
no matter how you dress it up its a farse. you know it, i know it and do the rest of the members.

Yes i agree its stupidity in its highest degree.

deliberatly breaking the rules despite being on a last chance and warning is not the act of a sensible person.

Spamming the forums with multiple posts instead of using the thread that is open for the conversation and then claiming that some folks are being denied freedom of speech is almost pitiful.

But i am sure fun is being had by all those who enjoy a little muck raking :wink: :smiley: :smiley: :smiley: :smiley: :smiley:

Talking of muck raking Lucy hasnt said much on this one.